Greg Plitt was a motivational legend who had quite the inspirational journey. He was a bodybuilder, actor, speaker, model and American Army Ranger. During his infamous...
The best side hustle you can start in 15 minutes is blogging. It can be writing, making videos or speaking about topics you love through a...
Focus is a hard thing to obtain. There are just so many things buzzing around in our heads. It’s the digital age we live in. I...
Last Friday was a bad day for me. I woke up late, missed the gym and didn’t meditate. None of this was intentional. I then turned...
Someone asked on the internet how they can make their country better. They considered themselves ordinary and felt that they had to be someone special to...
It’s that time of year again. It’s time for me to share what I learned this year — not for my benefit but for yours. You’re going to...
Feeling low? Think a new purchase is the answer to drastically improve your life? Buying something has never been the answer for me. What you need to drastically improve your...
I used to be a very anxious person. I was embarrassed by what I couldn’t do and every day was a struggle. From the moment I...
Many of you are running around like mad trying to manage your time. You’re reading productivity hacks, taking cold showers and waking up at 5 am. You’re...
Today I told my boss “I quit.” He wasn’t expecting it. He thought I’d be around for much longer. I mean who wouldn’t want to work with...
After being a ‘bank jock’ as one of my former clients put it, for the last seven years, I recently transitioned into a people leader role....
Last week there was some real lows. This week there have been some major highs. At one point, it looked like my career was down the...
Without having the facts, you could easily see success for what it isn’t: easy. Success is largely made up of your habits (go figure). What you...
When I was 25 years old, I became a gym junkie. I went four times a week and trained hard with a personal trainer. During that...
I’ve studied many of the successful writers and bloggers in my field. I put all of their success down to one thing above all else: just...
“Every decision you make affects someone very special: your future self” You’ve never met this person, but they are carrying the torch of your dreams. Life...
It’s time to put more hooty in your booty. Cancel drinks on Friday night. Forget about your hair coloring appointment with Vince on Saturday. Your ridiculous...
Do you know how many hundreds of times I wanted to give up? No, I’m not joking either. I’ve wanted to give up more than you’ve...
Never give up on your dream. Never give up on romance. Never give up on yourself. Most of all, never give up on life. The answer...
Success in any pursuit requires a mentally tough mind. You can have all the resources, but if your mind is a mess, you will fail. I’ve...
By reading autobiographies, you can get up close and personal with people that you may never meet in real life. A biography of someone’s life can...
So you’re burnt out and feeling down…I get it. You don’t feel like getting up at 4 am as I suggested and you would rather sleep...
Joel Brown (the founder of Addicted2Success) wrote more than 700 blog posts before he started seriously getting other people to contribute to the site. I tell you...
The most precious thing we have in our life is our dreams. Your dreams are unique to you, and no one has a dream that is...
Every activity you approach in life, and the energy you put behind it is linked to one very important thing; the state you are in at...
As some of you know I have just completed a 38-day fast to cure myself of chronic illness. I was inspired by Tyler Tolman’s interview here...
A strong body leads to a strong life. Strength physically can help you become more assertive, bold, and confident. Being in great shape leads to more...
Arnold Schwarzenegger shares his advice for all on how we can find true motivation for unbeatable success.
The power of music is mind blowing, music can be an incredible tool for motivation, especially in the gym, while your smashing out that next 12 km run...

To do:
Keep only the lines below with "c1cc".

Input:
'''
# Geometry, calculated (isolated molecules, Å, at the energy minimum)

## C#CCCC(=O)/N=C\CC#N, C8H8N2O

19
C#CCCC(=O)/N=C\CC#N C8H8N2O
H 1.3124 -2.2081 -0.8450
O 1.9665 -0.9144 1.2352
C -2.0514 -0.7331 -0.8072
N -2.9244 1.6882 1.8097
C 1.5652 -0.4079 0.2139
C 0.3941 1.4968 0.8541
C -0.9821 -0.7027 -1.3633
H 2.4059 -1.0545 -1.6031
N 1.2837 0.9704 0.1208
C 1.4469 -1.1573 -1.0913
C -1.8424 1.2835 1.8416
C 0.3308 -0.6498 -2.0057
H 0.5377 0.3779 -2.3032
H -0.0523 0.9483 2.8572
C -0.4716 0.7775 1.8635
H -3.0014 -0.7379 -0.3305
H -0.4769 -0.2955 1.6905
H 0.3128 -1.2522 -2.9135
H 0.2465 2.5708 0.7764

Rotational constants (GHz): 1.563, 0.893, 0.659

## C[C@@]1(C(F)F)OCC[C@H]2CCC[C@@H]21, C10H16F2O

29
C[C@@]1(C(F)F)OCC[C@H]2CCC[C@@H]21 C10H16F2O
C 1.3027 0.7857 1.8502
C 1.2645 0.0825 -0.4926
C -2.3471 0.1801 0.6651
H -0.8220 -1.8111 -1.0932
H -0.4837 1.1930 -0.7615
C -0.8573 0.0305 0.9577
C -2.5464 -0.5372 -0.6948
H 2.8867 0.6099 -1.8158
C 1.8632 -1.3153 -0.3467
H -0.5493 0.9014 2.9253
H -2.9761 -0.2313 1.4530
H -0.4222 2.0391 1.5789
H -3.0792 -1.4783 -0.5727
C -1.1272 -0.7801 -1.2657
H 1.4010 0.1211 -2.6493
H -3.1384 0.0771 -1.3713
H 2.9421 -1.2527 -0.2054
F 1.3459 -2.0051 0.7078
F 1.6180 -2.0693 -1.4525
H -1.0702 -0.5953 -2.3372
H 1.5034 1.7058 -1.8539
C 1.7986 0.6611 -1.7933
H 1.5391 -0.1976 2.2644
C -0.2587 0.1669 -0.4406
H 1.8402 1.5370 2.4245
C -0.1988 1.0171 1.8975
O 1.8322 0.9076 0.5283
H -2.5897 1.2411 0.5735
H -0.6712 -0.9837 1.3202

Rotational constants (GHz): 1.037, 0.781, 0.618

## C=C(C)C(=O)OC, C5H8O2

15
C=C(C)C(=O)OC C5H8O2
H 2.2457 0.4919 1.9680
C 0.1271 -0.0176 0.5205
O 1.4136 -0.2551 0.2187
H 3.2561 -0.5817 0.9595
C 2.2636 -0.4077 1.3586
H 1.9386 -1.2510 1.9624
C -0.7492 0.1340 -0.6726
O -0.2795 0.0643 1.6550
H -2.6103 -0.4122 0.2298
C -0.2520 0.0395 -1.9087
H -2.3016 1.3078 0.2143
H -2.7610 0.4891 -1.2901
H -0.8967 0.1518 -2.7691
C -2.1912 0.3949 -0.3690
H 0.7967 -0.1483 -2.0774

Rotational constants (GHz): 5.142, 1.980, 1.455

## C(=CCc1ccccc1)=CC1CC1, C13H14

27
C(=CCc1ccccc1)=CC1CC1 C13H14
H 2.8365 -0.1963 3.0756
H 3.7111 -2.5049 3.1064
H -4.3515 0.3967 -2.5009
H 1.6473 1.5287 2.0423
C 1.9419 -2.6321 0.2223
H 1.6900 -3.3108 -0.5805
H -2.0453 -0.0337 -1.6581
C 1.4478 -1.3346 0.2114
H -4.3108 2.0628 -1.7673
C -0.2845 0.9874 1.3086
C 1.7663 -0.4416 1.2361
C -1.0723 1.4288 0.3612
H -0.7226 0.5855 2.2166
C -2.3680 0.9968 -1.6930
C 2.5829 -0.8794 2.2750
C 1.2203 0.9659 1.2102
H -2.3506 0.9831 -3.9179
H 1.5210 1.4655 0.2889
H 0.8047 -1.0054 -0.5951
C -2.5672 1.6004 -3.0599
C 3.0780 -2.1811 2.2921
H 3.1442 -4.0699 1.2745
H -2.1501 2.8976 -0.6176
C 2.7599 -3.0599 1.2650
H -2.3208 2.6454 -3.1748
C -3.7579 1.2519 -2.2175
C -1.8506 1.8533 -0.6036

Rotational constants (GHz): 1.914, 0.312, 0.279

## CN(C)c1cc(CC(=O)O)[nH]n1, C7H11N3O2

23
CN(C)c1cc(CC(=O)O)[nH]n1 C7H11N3O2
H -2.0367 2.8358 -0.4707
C 0.5527 -0.6677 0.8893
N -1.1285 0.7951 0.5748
H -1.7050 3.3314 -2.1409
H 0.6188 -4.4494 3.0446
C 0.5390 -2.7134 2.3697
H 1.9587 -2.2638 0.8521
N -0.3940 1.9251 -1.3708
C 1.3511 -1.7262 1.5754
H -2.4670 1.7591 -1.8027
H 2.0462 -1.2760 2.2907
C -1.7280 2.4898 -1.4519
H -0.3269 0.7538 -3.1447
H 0.0941 2.4704 -3.3097
H 1.2331 1.3616 -2.5567
C 0.1777 1.6008 -2.6615
O 1.1729 -3.8927 2.4824
N -0.6064 -0.1742 1.3624
O -0.5247 -2.4965 2.8922
H -1.1403 -0.5543 2.1231
C 0.8417 0.0341 -0.2610
H 1.7079 -0.0877 -0.8853
C -0.2365 0.9448 -0.4007

Rotational constants (GHz): 2.921, 0.419, 0.379

## FC(F)(F)[C@@H]1CCCc2ncoc21, C8H8F3NO

21
'''

Result:
## C(=CCc1ccccc1)=CC1CC1, C13H14
C(=CCc1ccccc1)=CC1CC1 C13H14
## CN(C)c1cc(CC(=O)O)[nH]n1, C7H11N3O2
CN(C)c1cc(CC(=O)O)[nH]n1 C7H11N3O2